Tuesday, April 22, 2014

Linear Approximation to Space Density Compression


\( { v }_{ t }^{ 2 }=\cfrac { A }{ { d }_{ s } }\) where A is a constant

that shows time speed is inversely proportional to space density.  So

\( { c }^{ 2 }=\cfrac { A }{ { d }_{ normal} }\)

ie. \(A={c}^{2}{d}_{normal}\)

with the understanding that at normal space density time \({d}_{normal}\) speed is c.  And

\({ d }_{ s }=-a(x+{ r }_{ 0 })+{ a }_{ 0 }\)  ----(*)

that gives linear space density change.  And

\(g=-\cfrac { 1 }{ 2 } .\cfrac { d{ v }_{ t }^{ 2 } }{ dx } =-\cfrac { 1 }{ 2 } .\cfrac { d }{ dx } (\cfrac { A }{ { d }_{ s } } )=\cfrac { A }{ 2 } .\cfrac { 1 }{ { d }_{ s }^{ 2 } } .\cfrac { d{ d }_{ s } }{ dx }\)

\(g=-G.\cfrac { 1 }{ { (-a(x+{ r }_{ o })+{ a }_{ 0 }) }^{ 2 } } =-\cfrac { G }{ { a }^{ 2 } } \cfrac { 1 }{ { (x+\cfrac { { a{ r }_{ o }-a }_{ o } }{ a } ) }^{ 2 } } =-\cfrac { G }{ { a }^{ 2 } } \cfrac { 1 }{ { (x+{ r }_{ e }) }^{ 2 } }=-{ G }_{ 0 }.\cfrac { 1 }{ { (x+{ r }_{ e }) }^{ 2 } }\)

that expresses gravity derived from considering the energy conservation equation and changing space density affecting time speed.  Looking at \({G}_{o}\)

\(G=\cfrac{Aa}{2}\) and so,



\(a=\cfrac{{c}^{2}{d}_{normal}}{2{G}_{o}}=\cfrac{{d}_{normal}}{{r}_{eo}}\), since \({r}_{eo}=\cfrac{2{G}_{o}}{{c}^{2}}\)

~~~
**Conformers, computed (gas phase, atoms numbered as in the SMILES, hydrogens last, ±0.004 eV)**

CC(=O)OC/N=C/C#N:

conformer  shape                                                  ΔE (eV)
1          C1-C2-O4-C5 -180°; C2-O4-C5-N6 179°; O4-C5-N6-C7 0°    0.000
2          C1-C2-O4-C5 177°; C2-O4-C5-N6 -79°; O4-C5-N6-C7 121°   0.044
3          C1-C2-O4-C5 -180°; C2-O4-C5-N6 179°; O4-C5-N6-C7 179°  0.151
4          C1-C2-O4-C5 2°; C2-O4-C5-N6 -180°; O4-C5-N6-C7 0°      0.295

CC(=O)OC/N=C\C#N:

conformer  shape                                                   ΔE (eV)
1          C1-C2-O4-C5 -177°; C2-O4-C5-N6 -89°; O4-C5-N6-C7 3°     0.000
2          C1-C2-O4-C5 177°; C2-O4-C5-N6 -75°; O4-C5-N6-C7 160°    0.040
3          C1-C2-O4-C5 180°; C2-O4-C5-N6 -179°; O4-C5-N6-C7 -179°  0.101

COC[C@@H](O)CO:

conformer  shape                                                                                                                                                      ΔE (eV)
1          C1-O2-C3-C4 -175°; O2-C3-C4-O5 55°; C3-C4-O5-H14 -41°; C3-C4-C6-O7 -62°; C4-C6-O7-H17 -51°; hydrogen bond O5-H···O2 2.19 Å                                 0.000
2          C1-O2-C3-C4 175°; O2-C3-C4-O5 -73°; C3-C4-O5-H14 91°; C3-C4-C6-O7 -76°; C4-C6-O7-H17 59°; hydrogen bond O5-H···O7 2.17 Å; hydrogen bond O7-H···O2 1.98 Å   0.005
3          C1-O2-C3-C4 -176°; O2-C3-C4-O5 58°; C3-C4-O5-H14 -51°; C3-C4-C6-O7 -179°; C4-C6-O7-H17 49°                                                                 0.028
4          C1-O2-C3-C4 175°; O2-C3-C4-O5 -56°; C3-C4-O5-H14 42°; C3-C4-C6-O7 -179°; C4-C6-O7-H17 46°; hydrogen bond O5-H···O2 2.21 Å; hydrogen bond O7-H···O5 2.27 Å  0.038
5          C1-O2-C3-C4 80°; O2-C3-C4-O5 53°; C3-C4-O5-H14 -39°; C3-C4-C6-O7 -178°; C4-C6-O7-H17 50°; hydrogen bond O5-H···O2 2.23 Å                                   0.081

C[C@@H](B(O)O)[C@H]1S[C@@](O)(C#N)[C@@]1(C(=O)n1cncn1)N(C)C:

conformer  shape                                                                                                                        ΔE (eV)
1          C1-C2-B3-O4 164°; C2-B3-O4-H27 180°; C2-B3-O5-H28 5°; C1-C2-C6-S7 -65°; S7-C8-O9-H30 -80°; hydrogen bond O9-H···O14 1.78 Å   0.000
2          C1-C2-B3-O4 -167°; C2-B3-O4-H27 -13°; C2-B3-O5-H28 180°; C1-C2-C6-S7 65°; S7-C8-O9-H30 41°; hydrogen bond O4-H···N20 1.92 Å  0.182
3          C1-C2-B3-O4 61°; C2-B3-O4-H27 -2°; C2-B3-O5-H28 -8°; C1-C2-C6-S7 65°; S7-C8-O9-H30 75°                                       0.206
4          C1-C2-B3-O4 11°; C2-B3-O4-H27 -173°; C2-B3-O5-H28 -8°; C1-C2-C6-S7 148°; S7-C8-O9-H30 70°                                    0.302
5          C1-C2-B3-O4 -121°; C2-B3-O4-H27 -180°; C2-B3-O5-H28 176°; C1-C2-C6-S7 44°; S7-C8-O9-H30 53°                                  0.450

-----

Geometry, computed (isolated molecules, Å, at the energy minimum)

O=C(CC1CCC1)O[C@H]1CCCNC1, C11H19NO2:

Rotational constants (GHz): 1.053, 0.511, 0.429

33
O=C(CC1CCC1)O[C@H]1CCCNC1
C -1.16 2.68 -1.29
H -1.74 -3.39 -0.08
H 0.83 3.45 -2.11
C -1.10 -2.18 1.57
N -1.12 -1.46 -0.74
H 0.51 -3.57 1.22
H 0.90 -2.33 2.40
C 1.72 1.92 0.65
C -0.90 2.14 0.13
C 0.39 -2.51 1.46
O 2.58 0.17 -0.77
C 1.05 -1.70 0.35
H 2.65 2.43 0.42
C 0.55 2.66 0.00
H -1.50 2.52 0.95
C 0.37 2.64 -1.53
H 0.59 3.70 0.34
H -1.57 -2.83 2.31
H 0.71 -1.20 -1.71
H 0.68 1.69 -1.95
C -1.78 -2.33 0.22
H -1.61 -1.48 -1.63
H -1.22 -1.14 1.91
H -1.78 2.08 -1.95
H -0.92 1.05 0.14
H -2.83 -2.05 0.29
H -1.53 3.70 -1.27
H 0.38 -2.89 -1.27
C 1.86 0.51 0.14
~~~
(end of the data)

When \(x=0\) the space density equation gives

\({d}_{s}={d}_{earth}=-\cfrac{{d}_{normal}}{{r}_{eo}}({ r }_{ 0 })+{ a }_{ 0 }\)

What follows is numbers from a calculation that someone left in the text.
____________
Calculated enthalpies of isomers (gas phase, 298.15 K)

C8H12N2O2S2 (±0.6 kcal/mol):

| isomer | enthalpy above the lowest of these (kcal/mol) |
| --- | --- |
| C[S@@](=O)[C@H](N)C(=O)NCc1cccs1 | 1.3 |
| CSCNS(=O)(=O)c1cccc(N)c1 | 0.0 |

C16H32N2O2S3 (±0.3 kcal/mol):

| isomer | enthalpy above the lowest of these (kcal/mol) |
| --- | --- |
| CC[C@@]1(SCN2[C@H](CN)SCCC[C@@H]2[C@@H](C)O)COC[C@@H]1SC | 2.6 |
| CC[C@@]1(SCN2[C@@H](CN)SCCC[C@H]2[C@@H](C)O)COC[C@@H]1SC | 1.6 |
| CC[C@@]1(SCN2[C@@H]([C@H](C)O)CCCS[C@@H]2CN)COC[C@H]1SC | 0.3 |
| CC[C@@]1(SCN2[C@@H](CN)SCCC[C@H]2[C@H](C)O)COC[C@@H]1SC | 0.0 |

C13H26N4O4S (±0.9 kcal/mol):

| isomer | enthalpy above the lowest of these (kcal/mol) |
| --- | --- |
| N[C@@H]1CCNCN[C@@H](S(=O)(=O)N[C@]23CC[C@H]2COCOC3)C1 | 13.3 |
| CS(=O)(=O)[C@@H]1NC[C@@H](NO)C[C@H]1C(=O)N[C@@H]1CCCNCC1 | 0.0 |

C4H10BClO4S (±0.5 kcal/mol):

| isomer | enthalpy above the lowest of these (kcal/mol) |
| --- | --- |
| CS(=O)(=O)[C@@H](Cl)CCB(O)O | 4.7 |
| CS(=O)(=O)CC[C@@H](Cl)B(O)O | 0.0 |

C7H9N3O2 (±0.5 kcal/mol):

| isomer | enthalpy above the lowest of these (kcal/mol) |
| --- | --- |
| CC(C)c1ccc([N+](=O)[O-])nn1 | 90.4 |
| CC(C)c1nccc([N+](=O)[O-])n1 | 66.2 |
| Cc1cnccc1[C@@H](N)[N+](=O)[O-] | 63.1 |
| Cc1nc(/C=C/C(=O)O)nn1C | 0.0 |

C13H25N3 (±0.3 kcal/mol):

| isomer | enthalpy above the lowest of these (kcal/mol) |
| --- | --- |
| CC(C)(C)[C@@H]1CNCN1/C=N\C1CCCC1 | 5.3 |
| CC(C)(C)[C@@H]1CNCN1/C=N/C1CCCC1 | 0.0 |

C5H9F2NOS (±0.2 kcal/mol):

| isomer | enthalpy above the lowest of these (kcal/mol) |
| --- | --- |
| CO/C(CC(F)F)=N\CS | 3.4 |
| CO/C(CC(F)F)=N/CS | 0.0 |

C10H10BNO6 (±0.3 kcal/mol):

| isomer | enthalpy above the lowest of these (kcal/mol) |
| --- | --- |
| O=C(/C=C(/O)B(O)O)Cc1ccc([N+](=O)[O-])cc1 | 1.9 |
| O=C(/C=C(\O)B(O)O)Cc1ccc([N+](=O)[O-])cc1 | 0.0 |

-----

## Reaction thermochemistry (calculated, gas phase, 298.15 K, ±0.6 to 1.2 kcal/mol)

| reaction | type | reaction enthalpy (kcal/mol) |
| --- | --- | --- |
| CS(=O)c1cccc(C=COc2ccccc2)c1 + Br (hydrogen bromide) ⇌ CS(=O)c1cccc(C(Br)COc2ccccc2)c1 | addition of hydrogen bromide to the C=C bond | -11.8 |
| CS(=O)c1cccc(C=COc2ccccc2)c1 + Br (hydrogen bromide) ⇌ CS(=O)c1cccc(CC(Br)Oc2ccccc2)c1 | addition of hydrogen bromide to the C=C bond | -15.2 |
| CS(=O)c1cccc(C=COc2ccccc2)c1 + BrBr (bromine) ⇌ CS(=O)c1cccc(C(Br)C(Br)Oc2ccccc2)c1 | addition of bromine to the C=C bond | -24.3 |
| CS(=O)c1cccc(C=COc2ccccc2)c1 + ClCl (chlorine) ⇌ O=S(CCl)c1cccc(C=COc2ccccc2)c1 + Cl (hydrogen chloride) | chlorination of a saturated carbon | -24.3 |
| FC(F)(F)C1CSCS1 + ClCl (chlorine) ⇌ FC(F)(F)C1(Cl)CSCS1 + Cl (hydrogen chloride) | chlorination of a saturated carbon | -23.8 |
| FC(F)(F)C1CSCS1 + C (methane) ⇌ CC1CSCS1 + FC(F)F (fluoroform) | exchange of groups with methane | 5.4 |
| FC(F)(F)C1CSCS1 + OO (hydrogen peroxide) ⇌ O=S1CSCC1C(F)(F)F + O (water) | oxidation of the sulfur atom with hydrogen peroxide | -48.4 |
| FC(F)(F)C1CSCS1 + OO (hydrogen peroxide) ⇌ O=S1CSC(C(F)(F)F)C1 + O (water) | oxidation of the sulfur atom with hydrogen peroxide | -51.5 |
| CC(=O)Nc1ccn(C(C)C)c1 + O (water) ⇌ CC(=O)O (acetic acid) + CC(C)n1ccc(N)c1 | hydrolysis of the C(=O)-N bond | 6.3 |
| CC(=O)Nc1ccn(C(C)C)c1 + O[N+](=O)[O-] (nitric acid) ⇌ CC(=O)Nc1ccn(C(C)C)c1[N+](=O)[O-] + O (water) | nitration of the aromatic ring with nitric acid | -32.2 |
____________


\({ a }_{ 0 }={d}_{earth}+\cfrac{{d}_{normal}}{{r}_{eo}}{ r }_{ 0 }\)

and so (*) becomes

\({d}_{s}(x)=-\cfrac{{d}_{normal}}{{r}_{eo}}(x+{ r }_{ 0 })+{d}_{earth}+\cfrac{{d}_{normal}}{{r}_{eo}}{ r }_{ 0 }\)

\({d}_{s}(x)=-\cfrac{{d}_{normal}}{{r}_{eo}}(x)+{d}_{earth}\) or


We see clearly the absurdity of this formulation but as a first linear approximation it is OK.  The factor

\(\cfrac { 1 }{ { d }_{ s }^{ 2 } } .\cfrac { d{ d }_{ s } }{ dx }\)

needs further consideration, in order that the space density equation make more sense.  Consider, the expansion.


then \({d}_{s}(x)={e}^{-b(x)}{e}^{-b{r}_{e}}\), where \({e}^{-b{r}_{e}}={d}_{earth}\), \( b=\cfrac { { c }^{ 2 }{ d }_{ normal } }{ 2{ G }_{ o }{d}_{earth} }\) and \({ e }^{ -\cfrac { { c }^{ 2 }{ d }_{ normal } }{ 2{ G }_{ o }{d}_{earth} } { r }_{ e } }={ d }_{ earth }\)

where \(a, b\) are constants and \({r}_{e}\) is defined such that x=0 is on the surface of earth where space is most compressed.  By comparing coefficients, we have a consistent expression,

\({ d }_{ s }(x)={ e }^{ -\cfrac { { c }^{ 2 }{ d }_{ normal } }{ 2{ G }_{ o }{d}_{earth}} (x) }{ e }^{ -\cfrac { { c }^{ 2 }{ d }_{ normal } }{ 2{ G }_{ o }{d}_{earth} } { r }_{ e } }+{d}_{normal}\)

The last term is added because we know that \(x\rightarrow \infty \), \({d}_{s}\rightarrow{d}_{normal}\) and the term constant term \(e^{-b{r}_{e}}\) is modified to

\({ e }^{ -\cfrac { { c }^{ 2 }{ d }_{ normal } }{ 2{ G }_{ o }{d}_{earth} } { r }_{ e } }={ d }_{ earth }-{d}_{normal}\).

What follows is simulation data that someone left in the piece.
# Electron affinities of radicals (calculated, isolated molecules, 298.15 K, ±0.02 eV)

radical: anion | electron affinity (eV)
CSCCCCCC[NH]: CSCCCCCC[NH-] | 0.881
CO[C]1CC(CO)CCC1=O: CO[C-]1CC(CO)CCC1=O | 1.490
COC1CC(CO)C[CH]C1=O: COC1CC(CO)C[CH-]C1=O | 1.876
CC(=O)NCNC(=O)[CH]S: CC(=O)NCNC(=O)[CH-]S | 1.942
[CH2]C(=O)NCNC(=O)CS: [CH2-]C(=O)NCNC(=O)CS | 2.161
COC1CC(C[O])CCC1=O: COC1CC(C[O-])CCC1=O | 2.227
[S]C1CCCSC1: [S-]C1CCCSC1 | 2.358
CC(=O)NCNC(=O)C[S]: CC(=O)NCNC(=O)C[S-] | 2.796
CC(=O)[N]CNC(=O)CS: CC(=O)[N-]CNC(=O)CS | 3.263
CP(C)N1C(=O)[CH]C(=O)NC1=O: CP(C)n1c(=O)[cH-]c(=O)[nH]c1=O | 3.474
CC(=O)NC[N]C(=O)CS: CC(=O)NC[N-]C(=O)CS | 3.580
COc1cc(Cc2ccccc2)c(C([O])=O)o1: COc1cc(Cc2ccccc2)c(C(=O)[O-])o1 | 3.747
CP(C)N1C(=O)CC(=O)[N]C1=O: CP(C)N1C(=O)CC(=O)[N-]C1=O | 4.250

\({ d }_{ s }(x)={ e }^{ -\cfrac { { c }^{ 2 }{ d }_{ normal } }{ 2{ G }_{ o }{d}_{earth}} (x) }({ d }_{ earth }-{d}_{normal})+{d}_{normal}\)

This derivation however, will lead to unfamiliar expressions, although we have seen the first approximation to be the same as textbook derivation.  Have a nice day.